Alternative medicine 2024, October

Caustic soda and its uses

Caustic soda and its uses

Caustic soda, otherwise known as sodium hydroxide, caustic soda or caustic, is known to chemists as NaOH. Almost 57 tons of caustic are consumed every year in the world

Urbech: benefit and harm. Useful properties and contraindications

Urbech: benefit and harm. Useful properties and contraindications

~~~
## Binding of pairs of molecules, calculated (gas phase, best geometry found, against the relaxed molecules far apart, ±0.1 kcal/mol)

| pair | binding energy (kcal/mol) |
| --- | --- |
| C[S@@](=O)C(Cl)Cl with ethane, CC | 2.5 |
| NCCC(=O)Br with formamide, NC=O | 5.3 |
| C=COCCF with toluene, Cc1ccccc1 | 5.6 |
| CO[C@@H]1N[C@@H]1Br with thiophene, c1ccsc1 | 4.2 |
| hydronium, [OH3+] with fluorine, FF | 5.8 |
| C[S@@](=O)CO[SiH3] with acetonitrile, CC#N | 7.4 |
~~~

Dagestan dishes are very nutritious, enriched with useful elements. These products include vegetable paste - urbech. Benefits and harms are still of interest to scientists. She will be discussed in the publication

Fir - useful properties, uses, recipes and effectiveness

Fir - useful properties, uses, recipes and effectiveness

Fir is a plant that has many beneficial properties for humans. Fir-based recipes have been used since ancient times for youth, beauty and he alth. Needles, resin, bark and fir oil help to cope with inflammation in the body. Fir is rich in essential oils and tannins, as well as vitamins. And it can be used to improve the appearance and he alth of the skin and hair, to ease the symptoms of acute respiratory viral infections, as a remedy for pain in muscles and joints

Chicory flowers in folk medicine. What are the benefits of chicory flowers and how to use them?

Chicory flowers in folk medicine. What are the benefits of chicory flowers and how to use them?

The scientific name of chicory is mentioned for the first time in the writings of Theophrastus and Dioscorides, Greek philosophers who called this plant Kichorion

Comfrey officinalis: description, composition, use for joints, recipes, reviews

Comfrey officinalis: description, composition, use for joints, recipes, reviews

Comfrey is a unique plant that heals fractures, abrasions and dislocations, accelerates tissue regeneration, and has an anti-inflammatory and protective effect on the skin. An ointment from a plant can be easily purchased at a pharmacy or prepared independently at home

What a miracle this green walnut is! Beneficial features

What a miracle this green walnut is! Beneficial features

A walnut tree can bear fruit for hundreds of years, giving people a tasty and healing product. But not only its ripened fruit is valued, but also the green walnut, the beneficial properties of which have been known since the time of the Old Testament. You can learn about them from this article

Osokor, or black poplar: description, medicinal properties and use of black poplar buds

Osokor, or black poplar: description, medicinal properties and use of black poplar buds

The well-known black poplar tree (black poplar) is associated with light fluff and summer days. This long-liver is famous for its phytoncidal properties, as it cleans the air of pollution and pathogens. In this tree, almost every part of it is valued

Treatment of hemorrhoids with folk remedies at home. Traditional medicine recipes

Treatment of hemorrhoids with folk remedies at home. Traditional medicine recipes

Everything happens in lifeā€¦ It may also happen that a wrong lifestyle or other factors will lead to hemorrhoids. Find out in this article what it is and how to deal with it

Medicinal vodka tinctures

Medicinal vodka tinctures

Various tinctures on vodka occupy a separate place in alcoholic beverages. But in Russia, which is the birthplace of this alcoholic product, the situation is the opposite, it is rather difficult to find a good tincture of vodka on store shelves

Rules of conduct in the bath and sauna

Rules of conduct in the bath and sauna

Everyone knows that baths and saunas are the best means not only for relaxation and recreation. In addition, it has a beneficial effect on the overall he alth of the human body: it cleanses of toxins, strengthens the immune system, has a beneficial effect on the skin, internal organs

Tincture - hemlock: medicine and poison

Tincture - hemlock: medicine and poison

A valuable medicinal and at the same time poisonous and deadly plant is hemlock. It was known back in the days of Hippocrates, Paracelsus and Avicenna as a killer herb and an antitumor agent. And in recent years, interest in this plant has increased significantly. It has been established that it is a very strong immunostimulant, which activates and strengthens the body's defenses. In this regard, many herbalists advise adding it to herbal preparations intended for the treatment of various diseases

Features and medicinal properties of leuzea safflower

Features and medicinal properties of leuzea safflower

Nature has endowed us with a variety of lifeguards, which can be found at every turn, walking in nature. Truly, under our feet we have a priceless treasure! These are medicinal plants. Some of them are ubiquitous, but this does not lose their value and charm. Others, like safflower-like leuzea, are extremely rare and therefore highly valued. Why does this beauty attract seekers of natural treasures?

Black hawthorn: recipes, medicinal properties and contraindications

Black hawthorn: recipes, medicinal properties and contraindications

Nature has given man a treasure trove of useful vitamins. Plants, berries - all this keeps not only taste and aroma, but vitamins that can cure a person or improve his he alth

Strengthening blood vessels: folk remedies. How to strengthen blood vessels

Strengthening blood vessels: folk remedies. How to strengthen blood vessels

With age, the vessels become weaker, clogged, the blood can no longer flow in the right amount to all systems, so failures appear in the body. The first signs of problems with blood vessels are mood deterioration, poor he alth and fatigue, hypotension. Timely cleaning and strengthening of blood vessels with folk remedies will allow you to avoid going to the doctor and feel great again

Bee pollen - a miracle cure

Bee pollen - a miracle cure

The list of diseases that bee pollen will help cure is quite large. After all, pollen is a clot of the life force of a plant, its concentrated energy, in which a new life is programmed

Sea buckthorn oil at home everyone can cook

Sea buckthorn oil at home everyone can cook

There is hardly a person who has never heard of the existence of sea buckthorn oil. After all, sea buckthorn berries contain a huge amount of various trace elements, vitamins and organic acids. Oil from sea buckthorn berries is traditionally used in the treatment of wounds, burns, stomach ulcers

When to collect viburnum? All about berries

When to collect viburnum? All about berries

For many Slavic peoples, viburnum has long symbolized (and symbolizes) girlish beauty, love and happiness. In pre-Christian times, there were whole rituals for collecting ripe viburnum berries. According to some legends, our ancestors, with the onset of time, when it was the right time to collect viburnum, waited for the night and made large fires not far from the bushes

Dubrovnik plant: medicinal properties, uses and recipes

Dubrovnik plant: medicinal properties, uses and recipes

What is the dubrovnik plant? What useful properties does this plant have and for what diseases is it used? Recipes for infusions and decoctions. Dubrovnik varieties and their properties

This amazing tree - mulberry: benefits and harm?

This amazing tree - mulberry: benefits and harm?

The medicinal properties of mulberries have long been used by representatives of the so-called alternative medicine. The fruits of this tree contain a huge amount of nutrients. These are fructose and glucose, traditional for berries, and higher acids, and essential oils, and carotene, and macronutrients. Even official medicine has recently begun to pay tribute to the mulberry: do not be surprised if, along with raspberry jam, you will be recommended mulberry

Guaiac tree: medicinal properties

Guaiac tree: medicinal properties

Guaiac tree, the photo of which can be seen in this article, is a plant up to 15 m in height. Belongs to the parnolistnikovye family. This tree is native to Western India, South and Central America

Plantain chastuha: description, use in traditional medicine

Plantain chastuha: description, use in traditional medicine

Plantain chastuha is a medicinal herb common in swampy areas. It has a pronounced diuretic effect. In folk medicine, it is used to treat kidney diseases, hemorrhoids and other ailments. So what are the useful properties of the plantain chastuha? For a description of the beneficial qualities of this plant, read this article

Medicinal plants. Home first aid kit list

Medicinal plants. Home first aid kit list

Along with the usual for everyone, it is recommended to make first-aid kits in which medicinal plants would be collected. The list of essentials is below

Shrub cinquefoil: photo, medicinal properties, indications and contraindications for use

Shrub cinquefoil: photo, medicinal properties, indications and contraindications for use

The plant, which is known to many as Kuril tea, is called the cinquefoil shrub in botany. He is also a shrub cinquefoil, and among the people he is called "mighty". It is part of the rose family

Pine gum: he alth benefits

Pine gum: he alth benefits

Pine oleoresin, being a natural preparation, is widely used in alternative treatment. As an external remedy, it is recommended for getting rid of skin ulcers, as well as for rubbing with muscle pain, rheumatism and arthritis

How to lower cholesterol folk remedies

How to lower cholesterol folk remedies

Cholesterol is a substance that is the main component of our cell membranes and a catalyst for the synthesis of bile, hormones, vitamin D. It has a lipid nature and constantly circulates in the blood stream. The term "cholesterol" comes from the Greek words "bile" and "solid" ("chole", "stereo")

Vladimir Frolov - chiropractor

Vladimir Frolov - chiropractor

Frolov Vladimir Alexandrovich - osteopath, professor, academician and associate professor of the department. His contribution to alternative medicine is undeniable, he has written many scientific papers, confirmed by years of successful practice

Shichko-Bates method: description and reviews

Shichko-Bates method: description and reviews

At the beginning of the last century, the world heard a sensational statement made by the American eye doctor William Bates

Eucalyptus oil: the benefits of nature itself

Eucalyptus oil: the benefits of nature itself

Healing properties of eucalyptus were known to the natives of Australia. Today, various diseases are treated with the leaves of the evergreen mighty giant. Eucalyptus is cultivated on the Black Sea coast, in California, Brazil and China. Significantly expanded not only the area of growth of this tree, but also the scope of the use of its leaves, and all thanks to the essential oil contained in them

Animal therapy: effect and treatment examples

Animal therapy: effect and treatment examples

The main direction of animal therapy is working with children and adolescents who have communication difficulties or impaired motor-motor functions. Adults turn to the official method less often, but more often act as initiators of "home", non-targeted treatment

Herbal collection "Altai Key": negative reviews, composition, indications for use

Herbal collection "Altai Key": negative reviews, composition, indications for use

Herbal collection "Altai key" has a lot of conflicting reviews. Why are some enthusiastic about this drug, while others scold him for what the world is worth? And what are the reviews of doctors about the herbal collection "Altai Key"? Let's try to objectively understand what consumers and experts say

Thyme for men: medicinal properties and contraindications

Thyme for men: medicinal properties and contraindications

Thyme for men is simply necessary in the treatment of certain pathologies. Herbal medicine may even be more successful in dealing with some problems than synthetic drugs

Propolis oil: cooking recipes, useful properties, application, reviews

Propolis oil: cooking recipes, useful properties, application, reviews

What is propolis oil? How to make it? You will find answers to these and other questions in the article. Propolis, like honey, is a natural product produced by bees. It is a valuable beekeeping product with a lot of useful qualities. It has a rich brown color, a slightly bitter taste and a light, unobtrusive aroma

Inelecampane roots - a remedy for many ailments

Inelecampane roots - a remedy for many ailments

Inula roots contain substances such as polysaccharides, inulenin and inulin, some alkaloids, essential oil, saponins and vitamin E. These roots have a spicy, burning and bitter taste and a peculiar smell. Elecampane improves digestion, stimulates appetite, normalizes the secretory function of the intestines and stomach and improves metabolism

Aspen root: medicinal properties and contraindications

Aspen root: medicinal properties and contraindications

Looking for an alternative to pharmacological agents? Then pay attention to preparations based on aspen root. It is an excellent natural antiseptic that will help to cope with a number of diseases. Read the article for details

Peach oil: application in cosmetology

Peach oil: application in cosmetology

A real storehouse of vitamins - peach oil. Its use in medicine and cosmetology, as well as in cooking, confirms this. It is quite fatty; it is obtained from the seeds of this wonderful fruit by cold pressing

Black cumin: use in medicine and cosmetology. Black cumin oil: properties

[calculated results, not part of this text]
Bond strengths of CCC(=N)OCC#N, computed (gas phase, 298.15 K, from a machine-learned potential, ±0.5 kcal/mol)

bond: radicals formed; bond dissociation enthalpy (kcal/mol)
C-C: [CH3] + [CH2]C(=N)OCC#N; 83.8
C-C: [CH2]C + N#CCO[C]=N; 95.7
C-O: CC[C]=N + N#CC[O]; 99.1
C-O: CCC(=N)[O] + [CH2]C#N; 67.8
C-C: [CH2]OC(=N)CC + [C]#N; 115.3
C-H: [CH2]CC(=N)OCC#N + [H]; 102.3
C-H: C[CH]C(=N)OCC#N + [H]; 91.9
N-H: CCC(=[N])OCC#N + [H]; 99.4
C-H: CCC(=N)O[CH]C#N + [H]; 90.0


## Calculated geometry (isolated molecules, Å, at the energy minimum)

51
C16H31NOSSi
C 3.0054 -0.4352 1.5598
C -0.8910 -2.5675 3.1411
C -1.7076 2.9773 2.5962
S -1.4438 0.3348 -1.8489
C -0.1136 0.1146 4.3136
C -1.7158 1.4293 -0.4432
H 0.8604 -1.7805 1.3368
H 0.3587 1.8267 -2.2863
H -3.5430 -0.9308 2.4660
H 1.9615 -1.6142 -0.6908
H 0.1605 -2.8520 3.1903
H 3.0036 -1.4232 2.0302
C 0.5708 -1.2565 -3.8391
O 1.6968 0.0918 1.4897
H -1.6686 2.4670 -0.7745
H 3.4679 -0.5157 0.5732
H -3.2863 -0.7616 4.1992
H -0.4377 -0.2187 5.3017
H -2.0707 3.6745 3.3101
H -0.1975 1.1990 4.2714
H 3.5894 0.2490 2.1692
H 0.2492 -1.5373 -1.0570
H -1.3478 -3.1049 2.3076
H 1.3432 -1.7040 -3.2142
H 1.5725 0.9824 -0.6994
C -0.6386 -0.2420 1.2158
H 2.2314 0.4581 -5.1218
C -0.7941 1.2423 0.7805
Si -1.1363 -0.7126 2.9908
C 0.5927 0.2667 -3.7314
H -0.0998 0.6647 -5.7309
H -3.2153 0.6615 3.1556
H 2.7374 0.3874 -3.4241
H -0.4828 1.9508 -4.5837
H -1.4153 0.4555 -4.5714
C -0.4179 0.8681 -4.7075
C -1.2863 2.1617 1.8131
C 1.0717 -0.9825 -0.6089
H -0.3966 -1.6669 -3.5454
C 0.2982 0.7346 -2.2831
H 0.1954 1.6162 0.5268
H 0.9386 -0.1456 4.1944
N 1.2920 0.2563 -1.3388
H -2.7458 1.2281 -0.1436
H -1.3657 -2.9216 4.0585
H 0.7613 -1.5537 -4.8712
H -1.3386 -0.8280 0.6060
C 1.9850 0.7741 -4.1074
C 0.7569 -0.7875 0.8798
C -2.9649 -0.3952 3.2221
H 2.0207 1.8652 -4.0775

Structure: C#C[C@@H]1CS[C@H](C(C)(C)C)NC[C@@H](OC)[C@H]1[Si](C)(C)C

25
C11H10FNO2
C -1.3579 -2.0467 -1.2850
C -1.4952 0.5766 -0.3574
H -3.2502 0.7489 -1.6075
C 2.9207 -0.4321 -0.6452
O -0.3397 2.0092 2.4152
H -1.3250 -3.0588 -1.6593
O -0.3875 -0.1055 3.1545
C 1.4872 1.3120 0.3755
C 0.5924 0.2609 1.0338
H 1.1971 -0.5850 1.3625
C -0.0774 0.8449 2.2558
H 0.8907 2.1876 0.1240
C -2.3578 -1.1901 -1.7040
C 2.1573 0.7910 -0.8973
H 1.4087 0.5667 -1.6575
C -0.4706 -0.2606 0.0872
C -2.4487 0.1164 -1.2566
N 3.4895 -1.4090 -0.4015
F -3.2745 -1.6394 -2.5752
C -0.4127 -1.5707 -0.3821
H 2.2476 1.6338 1.0872
H 0.3813 -2.2247 -0.0468
H -0.8499 0.3382 3.8771
H 2.8303 1.5428 -1.3061
H -1.5555 1.5936 0.0088

Structure: N#CCC[C@@H](C(=O)O)c1ccc(F)cc1

23
C7H14N2
H -2.0156 1.5967 1.5844
C 0.5390 -0.0666 -0.8622
H -2.2227 1.4727 -0.1552
C 1.6058 -0.6657 0.0761
H -0.0016 -2.7074 -0.9978
H 1.4314 1.8960 -0.9724
H 1.5811 -2.6055 0.8199
N 0.9545 -1.8221 0.7176
H -0.3697 3.0445 0.3762
H 1.9174 0.0511 0.8383
C 0.4409 1.4555 -0.8391
C -0.7577 -0.7765 -0.4276
C -0.2135 1.9659 0.4396
H -0.1630 1.7804 -1.6913
H 0.4376 1.7868 1.3000
N -1.3974 -0.2005 0.7514
C -1.5383 1.2479 0.6687
C -0.2316 -2.1556 -0.0780
H 2.4963 -0.9459 -0.4925
H -1.4866 -0.7997 -1.2403
H -0.8226 -0.4336 1.5544
H 0.7596 -0.3881 -1.8828
H -0.9432 -2.7304 0.5125

Structure: C1CN[C@@H]2CNC[C@@H]2C1

14
C5H7ClO
C 1.2908 0.5362 -0.1180
H -1.4552 -1.3543 0.6796
C -0.7563 -0.8986 -0.0207
H 1.4386 -0.3886 2.2335
C -1.4835 -0.1315 -1.0280
H 1.8752 -0.2601 -0.5718
Cl 2.4231 1.5269 0.8484
C -2.0613 0.5299 -1.8530
H -0.3342 0.7905 1.2419
H -2.5806 1.1004 -2.5823
H -0.1992 -1.7092 -0.4930
H 0.8670 1.1805 -0.8817
O 0.7616 -0.8857 1.7649
(end of the data)

Black cumin: use in medicine and cosmetology. Black cumin oil: properties

Black cumin seed oil has unique healing properties. The peculiarity of this plant is that in order to achieve the best result, it should be used in very small doses, drop by drop. After a monthly course of internal use, not only the appearance of a person improves significantly, but also his well-being and mood

Aronia chokeberry: photo, medicinal properties and contraindications

Aronia chokeberry: photo, medicinal properties and contraindications

In many summer cottages and gardens you can see this light-loving, unpretentious, temperature-resistant plant. With the well-known mountain ash, it has a very distant relationship. This is black chokeberry. The medicinal properties of this plant are well known and have been successfully used since ancient times. Today we will tell you more about them

Types of body hardening

Types of body hardening

Hardening is a system of preventive procedures necessary for the body's resistance to negative environmental factors. Activities can increase a person's endurance, strengthen the nervous system, immunity and improve resistance to various diseases. There are several types of hardening, which will be discussed in the article

Young pine shoots: medicinal properties and contraindications

Young pine shoots: medicinal properties and contraindications

Pine shoots. Many have heard of their excellent medicinal properties. What diseases can they cure and what are the rules for harvesting this unique raw material used in traditional medicine?

Alternative clinic in Vladimir - a new word in medicine

Alternative clinic in Vladimir - a new word in medicine

Today, there are many painless, less expensive and effective treatments for a variety of diseases. This is exactly what the Alternative Clinic in Vladimir does. Treatment methods, which have practically no analogues in Russia, give excellent results in a short time without a rehabilitation period. Varicose veins, hemorrhoids, early wrinkles, scars - this is not the whole list of problems solved by the clinic's specialists